Chapter 320 
Several of the leaders were leaning towards having Yara perform the surgery. 
“Like I mentioned,” Yara said, “I’ve operated on Adler before and have the experience. Despite my recent misjudgment, my medical skills have always been top–notch here at the base.” 
They didn’t know much about Flora’s abilities and were hesitant to take the risk. 
Connor didn’t even glance at Yara. His eyes were locked on Flora, who met his gaze with a confident smile. 
“Flora will handle the surgery,” Connor declared, firm and resolute. “Flora, whatever you need, just let me know, and I’ll make sure it’s ready:” 
He knew Flora never took on tasks she wasn’t sure she could handle. He trusted her completely. 
Connor’s unwavering decision nearly drove Yara to the brink of rage. 
“Boss, since you’ve chosen Ms. Flora, I won’t object. But I insist on being present during the procedure, just in case something unexpected happens,” 

Yara said. 
Connor looked to Flora for her thoughts. She shrugged nonchalantly. 
“If she wants to watch, let her. It doesn’t bother me,” Flora replied. 
In no time, everything required for the surgery was prepped, and Adler was moved to the operating room, 
Even with Flora in charge, the leaders were still uneasy. After seeking Flora’s consent, they, along with Connor, donned sterile suits and stayed to observe. 
“Hand me the tweezers,” Flora instructed Yara. 
Despite her years of experience, this was the first time Yara was acting as an assistant and being ordered around by Flora. It stung her pride. 
Grinding her teeth, she handed the tweezers to Flora. 
The leaders watched tensely, hardly daring to breathe as they observed Flora, 
Chapter 320 
It was also Connor’s first time seeing Flora operate. His dark eyes were fixed on her, unwavering. 
On the operating table, Flora was a different person altogether. The usual playful and carefree demeanor she showed around him was replaced by a serious, focused professional. 
Next comes a data listing. The page continues afterwards.
~~~
**Computed reaction thermochemistry (isolated molecules, 298.15 K, machine-learned potential, ±3 kJ/mol)**

| reaction | type | ΔH (kJ/mol) | Gibbs energy of reaction (kJ/mol) | log10 K |
| --- | --- | --- | --- | --- |
| CCc1cc(N(C)C)n[nH]1 + O[N+](=O)[O-] (nitric acid) = CCc1[nH]nc(N(C)C)c1[N+](=O)[O-] + O (water) | nitration of the aromatic ring with nitric acid | -120.0 | -109.1 | 19.1 |
| CCc1cc(N(C)C)n[nH]1 + ClCl (chlorine) = CN(C)c1cc(CCCl)[nH]n1 + Cl (hydrogen chloride) | chlorination of a saturated carbon | -121.5 | -117.0 | 20.5 |
~~~
“That incision point is wrong!” Yara exclaimed as Flora adjusted the equipment and prepared to make an incision. “That area is packed with nerves. Cutting there could damage Adler’s optic nerves and cause blindness!” 
The leaders gasped. 
“I’m the lead surgeon here,” Flora snapped, her patience wearing thin. “Neurosurgery is critical. If you want to stay, then keep quiet.” 
Yara felt humiliated and angry, reprimanded publicly. 
Flora’s chosen incision point was indeed risky, and she wasn’t even allowed to voice her concerns! 
-- a data listing --
Computed positions (Å) and forces (eV/Å, ±0.009), distorted molecules. Atoms in the order of the SMILES, hydrogens last

**COOC(=O)CC(C)=O**

Energy above the relaxed shape: 4.32 eV

| atom | x (Å) | y (Å) | z (Å) | Fx (eV/Å) | Fy (eV/Å) | Fz (eV/Å) |
| --- | --- | --- | --- | --- | --- | --- |
| C1 | 1.48 | 2.32 | -1.46 | 7.10 | -3.00 | -1.70 |
| O2 | 2.19 | 0.87 | -1.54 | 0.31 | 3.77 | -1.80 |
| O3 | 1.66 | -0.01 | -0.67 | 4.71 | 1.20 | 6.22 |
| C4 | 0.55 | -0.48 | -0.89 | -5.51 | -2.88 | -7.51 |
| O5 | 0.18 | -0.37 | -2.14 | -1.04 | -1.16 | 5.20 |
| C6 | -0.09 | -1.36 | 0.35 | -6.17 | 6.19 | -10.15 |
| C7 | -0.99 | -0.39 | 0.98 | -2.70 | 1.07 | 0.01 |
| C8 | -1.91 | -1.14 | 2.00 | -3.25 | 2.73 | -3.16 |
| O9 | -1.08 | 0.78 | 0.58 | 0.19 | -1.93 | 1.28 |
| H10 | 0.59 | 2.18 | -1.75 | -6.98 | -1.13 | -1.58 |
| H11 | 2.01 | 2.72 | -2.33 | 0.22 | 0.35 | 0.60 |
| H12 | 1.64 | 2.76 | -0.56 | 0.58 | 1.04 | 2.39 |
| H13 | 0.57 | -1.69 | 0.83 | 9.46 | -4.26 | 7.27 |
| H14 | -0.56 | -2.20 | -0.12 | -0.89 | -0.25 | -0.26 |
| H15 | -2.69 | -0.42 | 2.48 | 1.40 | -1.41 | -0.84 |
| H16 | -1.21 | -1.44 | 2.66 | 1.73 | -1.66 | 2.68 |
| H17 | -2.40 | -1.99 | 1.40 | 0.83 | 1.35 | 1.35 |

**NC[C@@H](NCl)C(=O)O**

Energy above the relaxed shape: 0.20 eV

| atom | x (Å) | y (Å) | z (Å) | Fx (eV/Å) | Fy (eV/Å) | Fz (eV/Å) |
| --- | --- | --- | --- | --- | --- | --- |
| N1 | 1.57 | -0.10 | -1.02 | 0.52 | -0.61 | -1.06 |
| C2 | 0.94 | -0.29 | 0.28 | 0.30 | -1.95 | 0.43 |
| C3 | -0.57 | -0.18 | 0.14 | 0.26 | 0.02 | 1.74 |
| N4 | -1.18 | -0.49 | 1.48 | 1.72 | -0.83 | -1.00 |
| Cl5 | -1.43 | -2.23 | 1.58 | 0.05 | 0.16 | 0.05 |
| C6 | -1.01 | 1.19 | -0.22 | -1.71 | 2.27 | -0.04 |
| O7 | -2.03 | 1.70 | 0.23 | 1.22 | -0.94 | -0.37 |
| O8 | -0.26 | 1.86 | -1.10 | -0.77 | 0.13 | 0.45 |
| H9 | 1.45 | -0.93 | -1.63 | 0.06 | 0.91 | 0.79 |
| H10 | 2.57 | 0.05 | -0.93 | -0.35 | -0.07 | 0.01 |
| H11 | 1.15 | -1.31 | 0.72 | -0.16 | 0.91 | -0.35 |
| H12 | 1.34 | 0.42 | 0.99 | -0.20 | 0.31 | 0.01 |
| H13 | -0.93 | -0.84 | -0.64 | -0.15 | -0.52 | -0.38 |
| H14 | -2.09 | -0.13 | 1.42 | -1.63 | 0.69 | 0.08 |
| H15 | 0.50 | 1.31 | -1.31 | 0.82 | -0.48 | -0.37 |

**CC(=O)N[C@@H]1C(=O)N[C@@H]1OC(F)(F)F**

Energy above the relaxed shape: 0.31 eV

| atom | x (Å) | y (Å) | z (Å) | Fx (eV/Å) | Fy (eV/Å) | Fz (eV/Å) |
| --- | --- | --- | --- | --- | --- | --- |
| C1 | 1.55 | 1.49 | -2.51 | 0.58 | 2.21 | -1.22 |
| C2 | 1.63 | 1.10 | -1.10 | 0.29 | -1.55 | -0.21 |
| O3 | 2.34 | 1.62 | -0.29 | 0.21 | 0.70 | 0.72 |
| N4 | 0.92 | -0.04 | -0.82 | -0.96 | -0.60 | -0.12 |
| C5 | 0.85 | -0.54 | 0.52 | 0.80 | 0.74 | -0.05 |
| C6 | 0.69 | -2.05 | 0.74 | -0.24 | -1.37 | -0.56 |
| O7 | 1.19 | -3.07 | 0.32 | -0.66 | 1.58 | 0.81 |
| N8 | -0.41 | -1.79 | 1.58 | 1.45 | 0.17 | -0.84 |
| C9 | -0.46 | -0.39 | 1.33 | -0.57 | 0.29 | -0.11 |
| O10 | -1.54 | -0.01 | 0.44 | 1.26 | 0.07 | 0.33 |
| C11 | -2.68 | 0.31 | 1.06 | -0.67 | -1.93 | -1.87 |
| F12 | -3.12 | -0.75 | 1.77 | -0.02 | 0.46 | 0.47 |
| F13 | -2.64 | 1.36 | 1.80 | 0.23 | 1.11 | 1.34 |
| F14 | -3.56 | 0.51 | 0.09 | -0.48 | 0.19 | -0.09 |
| H15 | 0.93 | 2.41 | -2.58 | 0.25 | -0.66 | -0.12 |
| H16 | 1.23 | 0.76 | -3.22 | -0.60 | -0.57 | -0.05 |
| H17 | 2.55 | 1.80 | -2.88 | -0.40 | -0.08 | 0.52 |
| H18 | 0.29 | -0.43 | -1.54 | 0.62 | 0.41 | 0.86 |
| H19 | 1.71 | -0.13 | 1.07 | -0.41 | -0.22 | -0.30 |
| H20 | -1.00 | -2.40 | 2.07 | -0.86 | -0.77 | 0.72 |
| H21 | -0.50 | 0.26 | 2.21 | 0.19 | -0.18 | -0.22 |

**C#C[C@@H](O)/C=C/[C@@H]1CO1**
Fine, Yara thought. She kept silent, waiting to see how Flora would handle any complications. 
Flora focused on the equipment, making a swift and precise incision. Her hand, holding the scalpel, moved with confidence, navigating through the dense network of nerves to reach the hematoma 
To an outsider, the process might have seemed simple, but only professionals knew the true difficulty. Less than two centimeters from the hematoma was a -vital nerve. The slightest tremble could cause brain death. 
Yet, Flora’s hand remained remarkably steady, with not even a hint of a tremor. Yara was filled with disbelief. She had attempted to clear this blood clot before but had been too nervous, failing to remove it completely. But Flora, with her quick and steady hands, had cleared it in an instant. 
Flora’s medical skills far surpassed Yara’s. A deep sense of crisis enveloped Yara. She couldn’t let Flora succeed. If the surgery was a success, there would be no place for her in the base anymore. 
Suddenly, a terrible idea occurred to her. She slowly shifted her position. Everyone’s attention was on Flora, and with the operating table between them, no one noticed her movement. Flora, focused solely on the surgery, paid her no mind. 
Yara slowly lifted her foot, aiming a kick at Flora’s knee. The motion was light, as if she had accidentally bumped into Flora’s leg, but the kick was aimed at a pressure point that could bring an ordinary person to their knees. 
Flora grunted, her knee bending involuntarily. Yara’s lips curled under her mask, thrilled at the thought of Flora losing grip of the scalpel and cutting Adler’s brain nerve, killing him. 
But to her shock, despite the pain, Flora’s hands remained as steady as ever, maintaining their exact position. 
+++
Bonds broken and formed (computed, gas phase, 298.15 K, bond dissociation enthalpies in kcal/mol, ±0.5 kcal/mol)

C=C(C(N)=O)C1CO1 + ClCl (chlorine) → C=C(C(N)=O)C1(Cl)CO1 + Cl (hydrogen chloride)
Broken: C-H in C=C(C(N)=O)C1CO1 93.1, Cl-Cl in ClCl (chlorine) 57.8
Formed: C-Cl in C=C(C(N)=O)C1(Cl)CO1 77.7, H-Cl in Cl (hydrogen chloride) 103.0
ΔH = 150.9 - 180.7 = -29.8 kcal/mol

CC(=O)OC=CCOO + ClCl (chlorine) → O=C(CCl)OC=CCOO + Cl (hydrogen chloride)
Broken: C-H in CC(=O)OC=CCOO 98.3, Cl-Cl in ClCl (chlorine) 57.8
Formed: C-Cl in O=C(CCl)OC=CCOO 75.4, H-Cl in Cl (hydrogen chloride) 103.0
ΔH = 156.1 - 178.4 = -22.3 kcal/mol


Interaction energies, computed (gas phase, molecules kept rigid in the shapes that they have in contact, zero with the same shapes far apart, machine-learned potential, ±0.1 kcal/mol)

**OB(O)C1CC1 and CC(C)=O, H···O**

| distance (Å) | interaction energy (kcal/mol) |
| --- | --- |
| 1.57 | -5.8 |
| 1.77 | -9.3 |
| 1.97 | -10.1 |
| 2.17 | -9.6 |
| 2.37 | -8.7 |
| 2.67 | -7.1 |
| 2.97 | -5.6 |
| 3.47 | -3.8 |
| 3.97 | -2.5 |
| 4.97 | -1.2 |
| 5.97 | -0.6 |
| 7.97 | -0.2 |

**FC(F)F and c1ccc2ccccc2c1, C···C**

| distance (Å) | interaction energy (kcal/mol) |
| --- | --- |
| 3.10 | -2.3 |
| 3.30 | -3.8 |
| 3.50 | -4.2 |
| 3.70 | -4.0 |
| 3.90 | -3.6 |
| 4.20 | -2.8 |
| 4.50 | -2.2 |
| 5.00 | -1.4 |
| 5.50 | -0.9 |
| 6.50 | -0.5 |
| 7.50 | -0.3 |
| 9.50 | -0.1 |

**O=C=NCCl and CC#N, C···N**

| distance (Å) | interaction energy (kcal/mol) |
| --- | --- |
| 2.71 | -4.2 |
| 2.91 | -6.1 |
| 3.11 | -6.5 |
| 3.31 | -6.2 |
| 3.51 | -5.7 |
| 3.81 | -4.6 |
| 4.11 | -3.7 |
| 4.61 | -2.5 |
| 5.11 | -1.7 |
| 6.11 | -0.9 |
| 7.11 | -0.5 |
| 9.11 | -0.2 |


Calculated positions (Å) and forces (kJ/mol/Å, ±0.9), a distorted molecule. Atoms in the order of the SMILES, hydrogens last

**CC(=O)OCC(=O)[N+](=O)[O-]**

Energy above the relaxed shape: 410.9 kJ/mol

C1: at (-2.210, 1.599, 0.350); force (-363.2, -3.0, 282.1)
C2: at (-1.318, 0.566, -0.048); force (256.4, 890.9, 43.6)
O3: at (-1.554, -0.479, 0.149); force (-273.6, -1414.2, 141.1)
O4: at (-0.104, 0.955, -0.450); force (106.0, 45.2, -123.8)
C5: at (0.754, -0.176, -0.772); force (512.9, 990.4, 342.5)
C6: at (1.306, -0.663, 0.448); force (68.3, -383.7, 180.8)
O7: at (1.065, -0.473, 1.572); force (4.4, 88.1, 59.9)
N8: at (2.336, -2.078, 0.253); force (-312.4, 700.2, -837.4)
O9: at (2.633, -2.604, 1.200); force (232.5, -358.8, 322.2)
O10: at (2.605, -2.016, -1.118); force (30.4, -195.0, 447.0)
H11: at (-1.783, 2.235, 1.088); force (28.5, 67.9, 30.4)
H12: at (-2.359, 2.040, -0.528); force (-95.2, 304.3, -317.8)
H13: at (-3.336, 1.261, 0.712); force (321.5, 29.1, -79.4)
H14: at (0.407, -0.755, -1.391); force (-355.9, -612.2, -576.3)
H15: at (1.645, 0.420, -1.297); force (-160.6, -149.1, 85.4)
+++
Back to the piece.
Impossible! Yara thought, panicking. She prepared to strike again, but Connor approached swiftly. 
“What’s wrong?” he demanded, noticing Flora’s distress immediately. 
Yara was forced to retract her movement, feeling a deep resentment. Flora, her legs weak, bit down on her teeth, barely managing to keep herself from falling. Her hands, though sweating profusely, remained stable. 
“Ms. Flora, you’re sweating. Is something wrong?” Yara asked, feigning concern while looking for an opportunity to target Flora’s arm pressure points. But before she could act, Connor, sensing something amiss, stepped between them and pushed her back. Seizing the moment, Flora quickly finished the suturing. 
Once done, Flora could no longer hold on, leaning against the operating table and half–squatting. Connor rushed to support her. Flora pressed on a pressure point near her knee, easing the pain and weakness. 
“What happened?” Connor asked, his jaw tense. 
Flora didn’t answer. She stood up, walked over to Yara, and slapped her hard across the face. 
“How dare you!”